A Definition of Plurality and Overview of the Community
The most simplified definition of the term plural that includes all people who take the label is “someone who shares the same physical body with other individuals.” Such a group is sometimes referred to as a system, though many plural groups use different terminology. Because plurality can take many vastly different forms, it is difficult to expand this definition without excluding someone who might otherwise share characteristics or concerns with most other members of the community. It does seem this basic trait is the only thing groups of people who refer to themselves as plural universally share. In other words, there are many, many ways to be plural, and no two systems are the same even as far as basic characteristics. There are a lot of trends in the community, however, and various types within the umbrella term of plural that seem to be subsets.
There is a prevailing theory in the community that sees plurality as a spectrum going from singlet (one person in one physical body) to median (a term describing groups that have one main member plus others who are somewhat separate) to multiple (a group of distinct individuals in which more than one person can take control of the physical body). Groups who deviate from these subsets are seen as occupying an in-between ground along the spectrum.
There are many different ways in which plurals experience fronting, or taking control of the body they share. Some groups have only one fronter and a bunch of people who don’t front or can’t. In other groups, all members can and do front. Some might primarily or always front one person at a time, but often, blending or co-fronting can occur. This happens when more than one member of a system fronts at the same time. There can be anything from a blending of personality and abilities to each person controlling specific body parts. Every group experiences co-fronting differently: some may feel confusion over who is present, a mixing of speech patterns, or conflicting emotions, while for others it feels as comfortable as fronting one at a time. Because fronting has an impact on the system’s life in the outside world, it can be an important issue for members of plural groups to work out. Many have arrangements dividing their time fairly or regulations about which members are allowed to front at all.
In addition to living in the outside world while fronting, many plurals have what is known as a headspace, innerworld, soulscape, or equivalent term. These are worlds that the people in a system inhabit inside the mind when they are not in front. Often headspaces take on the appearance of a physical location, and they can be anything: Earth-like landscapes of forests, mountains, oceans, buildings, etc, or places altogether different. They can be any size, from a tiny room to a galaxy with multiple solar systems. Headspaces sometimes contain a location that represents the front, or the connection to the body that allows one person or another to control it and act in the physical world. This can take the form of anything: a chair, a patch of ground, a room, a stone, etc, though not all headspaces have such a place.
There is huge variation in how much control the members of a group may have in altering their headspace. In some systems, people can destroy and remake it at will; in others they can only explore. Some groups have no awareness of a headspace at all, while others have a conscious awareness of everything that happens to them when they are in their headspace.
Gateway vs. Closed Systems
Some plural groups are gateway systems, which are systems who have members come and go and often, but not always, perceive their headspaces as being connected to other places, such as universes or other dimensions. The people who enter and exit the system often have ideas of where they were before or at least the sense they were somewhere, even if they can’t remember where. Some have the ability to travel between different bodies, then return. There is no consensus as to why or how this happens, as each individual has their own personal theories.
Unrelated to the article above, a table of results:
+++
Relaxed crystal structures (calculated, machine-learned potential, ±5 kJ/mol per atom)

### Hf2Co3Si4
Space group Pbcn (No. 60), 36 atoms in the conventional cell
Cell: a = 6.710 Å, b = 5.177 Å, c = 13.635 Å
Hf ×8 at 0.8994 0.7671 0.6455; neighbours 7 Co at 2.69–3.36 Å, 8 Si at 2.73–3.05 Å, 3 Hf at 3.15–3.27 Å
Co ×8 at 0.7754 0.0054 0.4808; neighbours 5 Si at 2.31–2.39 Å, 3 Co at 2.61–3.06 Å, 4 Hf at 2.69–3.36 Å
Co ×4 at 0.5000 0.2254 0.2500; neighbours 6 Si at 2.28–2.47 Å, 6 Hf at 3.00–3.06 Å
Si ×8 at 0.5198 0.7816 0.5691; neighbours 5 Co at 2.32–2.47 Å, 4 Hf at 2.75–3.05 Å
Si ×8 at 0.2540 0.5185 0.6877; neighbours 3 Co at 2.28–2.31 Å, 2 Si at 2.59 Å, 4 Hf at 2.73–2.81 Å
Volume 118.4 Å³ per formula unit, formation energy -658 kJ/mol

### HfCoSi
Space group Pnma (No. 62), 12 atoms in the conventional cell
Cell: a = 6.357 Å, b = 3.810 Å, c = 7.103 Å
Hf ×4 at 0.5107 0.7500 0.1913; neighbours 6 Si at 2.72–3.31 Å, 6 Co at 2.75–3.03 Å, 6 Hf at 3.29–3.81 Å
Co ×4 at 0.6465 0.7500 0.5671; neighbours 4 Si at 2.33–2.45 Å, 6 Hf at 2.75–3.03 Å, 2 Co at 2.83 Å
Si ×4 at 0.7799 0.7500 0.8911; neighbours 4 Co at 2.33–2.45 Å, 6 Hf at 2.72–3.31 Å
Volume 43.0 Å³ per formula unit, formation energy -258 kJ/mol

### Hf3Co2Si3
Space group Cmcm (No. 63), 32 atoms in the conventional cell
Cell: a = 3.800 Å, b = 9.928 Å, c = 12.736 Å
Hf ×8 at 0.5000 0.0749 0.8833; neighbours 7 Si at 2.70–3.28 Å, 4 Co at 2.81–2.97 Å, 7 Hf at 3.30–3.80 Å
Hf ×4 at 0.5000 0.3640 0.7500; neighbours 5 Si at 2.66–2.98 Å, 4 Co at 2.99 Å, 8 Hf at 3.30–3.80 Å
Co ×8 at 0.5000 0.2212 0.4192; neighbours 4 Si at 2.26–2.44 Å, 6 Hf at 2.81–2.99 Å, 2 Co at 2.86 Å
Si ×8 at 0.5000 0.3910 0.9576; neighbours 3 Co at 2.26–2.30 Å, 1 Si at 2.42 Å, 6 Hf at 2.66–3.28 Å
Si ×4 at 0.0000 0.1637 0.7500; neighbours 2 Co at 2.44 Å, 7 Hf at 2.70–2.98 Å
Volume 120.1 Å³ per formula unit, formation energy -681 kJ/mol

### HfCoSn
Space group P-62m (No. 189), 9 atoms in the conventional cell
Cell: a = 6.528 Å, c = 4.261 Å
Hf ×3 at 0.4633 0.0000 0.5000; neighbours 6 Sn at 2.85–3.50 Å, 6 Co at 2.90–3.38 Å, 6 Hf at 3.29–4.26 Å
Co ×3 at 0.7653 0.0000 0.0000; neighbours 4 Sn at 2.56–2.62 Å, 2 Co at 2.65 Å, 6 Hf at 2.90–3.38 Å
Sn ×2 at 0.3333 0.6667 0.0000; neighbours 3 Co at 2.56 Å, 6 Hf at 2.85 Å
Sn ×1 at 0.0000 0.0000 0.5000; neighbours 6 Co at 2.62 Å, 6 Hf at 3.02–3.50 Å
Volume 52.4 Å³ per formula unit, formation energy -117 kJ/mol

### HfCo2Sn
Space group Fm-3m (No. 225), 16 atoms in the conventional cell
Cell: a = 6.210 Å
Hf ×4 at 0.0000 0.0000 0.0000; neighbours 8 Co at 2.69 Å, 6 Sn at 3.10 Å
Co ×8 at 0.7500 0.7500 0.7500; neighbours 4 Sn at 2.69 Å, 4 Hf at 2.69 Å, 6 Co at 3.10 Å
Sn ×4 at 0.0000 0.5000 0.0000; neighbours 8 Co at 2.69 Å, 6 Hf at 3.10 Å
Volume 59.9 Å³ per formula unit, formation energy -191 kJ/mol
Same arrangement of atoms: LiOsAl2, Ti2TcPt, LiRhHg2, WTc2Ga

### HfTiCo2
Space group P4/mmm (No. 123), 4 atoms in the conventional cell
Cell: a = 4.339 Å, c = 3.093 Å
Hf ×1 at 0.0000 0.0000 0.5000; neighbours 8 Co at 2.66 Å, 4 Ti at 3.07 Å, 6 Hf at 3.09–4.34 Å
Ti ×1 at 0.5000 0.5000 0.5000; neighbours 8 Co at 2.66 Å, 4 Hf at 3.07 Å, 2 Ti at 3.09 Å
Co ×2 at 0.5000 0.0000 0.0000; neighbours 4 Ti at 2.66 Å, 4 Hf at 2.66 Å, 6 Co at 3.07–3.09 Å
Volume 58.2 Å³ per formula unit, formation energy -144 kJ/mol
Same arrangement of atoms: HfTiFe2

### HfCo2Zn
Space group Fm-3m (No. 225), 16 atoms in the conventional cell
Cell: a = 5.991 Å
+++
Back to the article.
Conversely there are also closed systems, who tend to see themselves as “discovering” members who were already there as opposed to having new people walk in from another location. Between these extremes are an infinite variety of groups with both kinds of members or systems that shift between the types over time.
The individuality or separateness of the people sharing a body also varies widely across the community. Some plurals can be very distinct and recognizable in the way they think, feel, speak and act with different members in front. However, some groups feel they are more essentially connected or melded together with blurred lines between each person; there can also be people who are related to or part of others. Not all plural groups have members who are easy for other people to tell apart when in front.
Regardless, the majority of members of plural groups prefer to be treated as individuals just like any singlet. We are generally not flat characters or aspects of someone, but people with our own motivations, wants, needs, ideas, worldviews, histories, opinions, and relationships who just happen to share our heads and lives with others. However individual or interconnected they may be, the members of plural groups are like any group of people thrown together in that we might belong to a group, but that doesn’t make us the same as or necessarily similar to our headmates, or the people we share our minds with.
Identity and Appearance
Many individuals that are part of plural groups experience their mental appearance (how they actually look) as being different from their system’s physical body. Often they feel what are known as phantom limbs or a phantom body, having the feeling of a body structure slightly or vastly different from what is physically present when they front. They can identify as species other than human, and many have taken the personal label of Otherkin or therian. Dragons, ordinary housecats, trees, vampires, elves, lionesses, or any other species on Earth or off can be part of a system. There are also plenty of ordinary human beings of course. For the most part, it isn’t safe to assume that someone in a system looks just like the body, though this can also happen. Often, people who are a different species or a different sex than the body they inhabit will experience dysphoria when fronting: males may feel disturbed by being in a female form or vice versa, and non-human creatures can be bothered by lack of tails, wings or other limbs not found on a human body.
The ages of people in a system can vary widely from very young to extremely old, not necessarily reflecting the physical age of the body they inhabit. Agesliders are people who change age back and forth over a range instead of having the usual day-to-day slow aging process most singlets experience. Agesliders can often become older or younger quite quickly, as reflected in their thought processes and/or behavior, and control over the sliding varies between individuals.
In addition to identifying as a particular species or age, headmates can identify as particular people. Many identify with characters from fiction, be it written, filmed, or animated, and are referred to as fictives. These people often deviate considerably from their canon, or the source of the character with which they identify. There are also factives, who identify as people who actually existed in history. Both groups tend to struggle with self-doubt and skepticism from inside and outside of the community.
There is no apparent universal cause of plurality, just as there is no single way to be plural. The psychological diagnosis of Dissociative Identity Disorder applies to a subset of plural groups, but many plurals do not see themselves as disordered, nor do they fit the symptom list for DID (which according to the DSM-5 requires impaired functioning in daily life, which many plurals do not experience). The clinical explanation for the cause of DID is severe trauma, but not only are there many plurals without trauma, there are plenty of systems who have experienced trauma that did not cause their plurality. The recommended treatment for DID is integration of individuals into a single person, which many plurals regard as repulsive and upsetting, if not impossible. In other words, some systems have DID, whether medically diagnosed or selves-diagnosed, while many do not qualify for or agree with the DID label being applied to them.
Most plurals can function perfectly well in every day life as a group and don’t feel the need to be “fixed”. There are many natural plurals, or groups who feel they have always been plural or developed plurality gradually over time. Being plural does not mean that we were abused in childhood, as singlet psychologists would have it, though this can be true of systems with the diagnosis. In any case, being plural, DID-inclusive, does not mean there is something horribly wrong with us.
Explanations for their own plurality vary not only between groups but between members of groups- some members may take a psychological viewpoint of the issue of their group’s origins while others may take a spiritual perspective. There are people who view their plurality in a psychological or scientific way, as being rooted in brain wiring, genetics or psychological effects of past experiences. They often believe all they experience, while still real, is created in their own brain. Indeed, it is possible for some headmates to be consciously created by others. For some, their plurality is a matter of spiritual faith; they choose to see their situation as having a purpose for the souls of their members, or feel they were reincarnated into the same body or placed there by a spiritual force or mechanism. Some individuals think of the situation as being somewhere in between or a mix of both explanations.
A major issue for many plurals is the tendency to doubt their own reality and existence, in addition to dealing with the skepticism of singlets around them. The stigma of being seen by some as mentally ill can be very disturbing and harmful to plurals, often causing them to hide their plurality from the world. A lot of groups work hard to seem like singlets in order to avoid being viewed as crazy or attention-seeking. Few systems are out as plural to everyone they know. Many times the pressure to be a singlet results in plurals doubting their own sanity or the existence of the people in their group, which can result in all sorts of practical problems.
The mental life of plurals can be confusing and difficult for singlets to understand, but what goes on in our minds is real to us and affects the reality of our lives. The immense variation of the human mind creates further complications in the already difficult task of making sense of being part of a group inhabiting one body. No plural can tell someone else if they are plural, know how another system is structured, or prove how any other system has come into existence. There is no formula or universal cause. No single system can determine what is true for any other because of the kaleidoscopic nature of plurality itself. The best we can do is gather together to help each other make sense of whatever we may have in common, and to find that perhaps we are not alone.
Written by E of NS